/*
Relaxed crystal structure (calculated, ±3 kJ/mol per atom)

### SrI2O15
Space group P1 (No. 1), 36 atoms in the conventional cell
Cell: a = 6.094 Å, b = 9.344 Å, c = 11.331 Å, α = 91.68 °, β = 97.25 °, γ = 104.18 °
Sr ×1 at 0.6160 0.1130 0.2272
Sr ×1 at 0.9781 0.8849 0.7395
I ×1 at 0.2045 0.1351 0.4866
I ×1 at 0.3879 0.8611 0.4811
I ×1 at 0.4697 0.8637 0.9152
I ×1 at 0.0954 0.2216 0.9993
O ×1 at 0.3541 0.3295 0.5401
O ×1 at 0.2419 0.6670 0.4254
O ×1 at 0.3338 0.2008 0.3514
O ×1 at 0.2573 0.7898 0.6147
O ×1 at 0.0630 0.0987 0.6142
O ×1 at 0.5262 0.8984 0.3522
O ×1 at 0.9636 0.1737 0.3872
O ×1 at 0.6302 0.8237 0.5797
O ×1 at 0.9220 0.3772 0.6653
O ×1 at 0.7538 0.5993 0.4010
O ×1 at 0.1178 0.9285 0.4231
O ×1 at 0.4729 0.0664 0.5455
O ×1 at 0.4297 0.0156 0.8326
O ×1 at 0.3478 0.1855 0.0728
O ×1 at 0.5708 0.9131 0.0675
O ×1 at 0.9546 0.0655 0.9017
O ×1 at 0.1907 0.7454 0.8987
O ×1 at 0.1572 0.3843 0.9238
O ×1 at 0.6634 0.4159 0.8972
O ×1 at 0.2995 0.5066 0.2007
O ×1 at 0.7032 0.4928 0.9886
O ×1 at 0.3950 0.6186 0.1591
O ×1 at 0.6566 0.7721 0.8560
O ×1 at 0.9135 0.2331 0.1067
O ×1 at 0.7423 0.4647 0.3821
O ×1 at 0.9844 0.5127 0.6949
O ×1 at 0.8286 0.5838 0.6836
O ×1 at 0.7391 0.4201 0.2740
O ×1 at 0.9688 0.7568 0.1646
O ×1 at 0.0667 0.8812 0.1466
Volume 309.7 Å³ per formula unit, formation energy −428 kJ/mol

* * *

## Crystal structures (calculated, machine-learned potential, ±3 kJ/mol per atom)

NaBa4Al2B8Cl3O18
Space group P4_2nm (No. 102), 72 atoms in the conventional cell
Cell: a = 12.035 Å, c = 6.802 Å
Ba ×8 at 0.2790 0.9806 0.7202; neighbours 7 O at 2.74–3.24 Å, 3 Cl at 3.10–3.39 Å
Na ×2 at 0.0000 0.0000 0.3956; neighbours 4 O at 2.51 Å, 1 Cl at 2.64 Å
Al ×4 at 0.2949 0.2949 0.7135; neighbours 4 O at 1.74 Å
B ×4 at 0.2309 0.2309 0.0869; neighbours 4 O at 1.43–1.48 Å
B ×4 at 0.1811 0.1811 0.4192; neighbours 4 O at 1.43–1.52 Å
B ×8 at 0.2673 0.5316 0.6813; neighbours 3 O at 1.35–1.38 Å
Cl ×2 at 0.0000 0.0000 0.7842; neighbours 1 Na at 2.64 Å, 4 Ba at 3.39 Å
Cl ×4 at 0.5000 0.0000 0.9524; neighbours 4 Ba at 3.10–3.23 Å
O ×8 at 0.2553 0.1125 0.0451; neighbours 2 B at 1.37–1.48 Å, 2 Ba at 2.74–3.24 Å
O ×8 at 0.1992 0.0596 0.3689; neighbours 2 B at 1.38–1.52 Å, 1 Na at 2.51 Å, 1 Ba at 2.75 Å
O ×4 at 0.3010 0.3010 0.9710; neighbours 1 B at 1.43 Å, 1 Al at 1.75 Å, 2 Ba at 2.91 Å
O ×4 at 0.1982 0.1982 0.6248; neighbours 1 B at 1.43 Å, 1 Al at 1.75 Å, 2 Ba at 2.87 Å
O ×4 at 0.2510 0.2510 0.2964; neighbours 2 B at 1.45 Å, 2 Ba at 2.83 Å
O ×8 at 0.2587 0.4252 0.6210; neighbours 1 B at 1.35 Å, 1 Al at 1.74 Å, 1 Ba at 2.84 Å
Volume 492.6 Å³ per formula unit, formation energy -10563 kJ/mol

BaAlBO3F2
Space group P-62c (No. 190), 16 atoms in the conventional cell
Cell: a = 4.862 Å, c = 9.283 Å
Ba ×2 at 0.0000 0.0000 0.5000; neighbours 6 F at 2.85 Å, 6 O at 2.90 Å
Al ×2 at 0.6667 0.3333 0.7500; neighbours 3 O at 1.79 Å, 2 F at 1.83 Å
B ×2 at 0.3333 0.6667 0.7500; neighbours 3 O at 1.37 Å
O ×6 at 0.3808 0.0555 0.2500; neighbours 1 B at 1.37 Å, 1 Al at 1.79 Å, 2 Ba at 2.90 Å
F ×4 at 0.6667 0.3333 0.5530; neighbours 1 Al at 1.83 Å, 3 Ba at 2.85 Å
Volume 95.0 Å³ per formula unit, formation energy -2741 kJ/mol

## Crystal structures (±1.2 kcal/mol per atom)

### BaAlBO3F2
Space group P6_3/m (No. 176), 16 atoms in the conventional cell
Cell: a = 4.860 Å, c = 9.300 Å
Ba ×2; neighbours 6 F at 2.85 Å, 6 O at 2.90 Å
Al ×2; neighbours 3 O at 1.79 Å, 2 F at 1.83 Å
B ×2; neighbours 3 O at 1.37 Å
O ×6; neighbours 1 B at 1.37 Å, 1 Al at 1.79 Å, 2 Ba at 2.90 Å
*/

Count the lines further up that hold "atom".

7